Material:
<<<
Crystal structures (computed, machine-learned potential, ±0.7 kcal/mol per atom)

### Na2Al2In2SiS5O24
Space group P1 (No. 1), 108 atoms in the conventional cell
Cell: a = 8.259 Å, b = 8.281 Å, c = 22.522 Å, α = 90.56 °, β = 90.05 °, γ = 119.83 °
Na: neighbours 5 to 7 O at 2.21–3.04 Å
Al: neighbours 6 O at 1.71–2.33 Å
In: neighbours 6 O at 1.96–2.42 Å
Si: neighbours 4 O at 1.59–1.64 Å
S: neighbours 4 O at 1.43–1.49 Å
O: neighbours 0 to 1 Si at 1.59–1.64 Å, 0 to 1 In at 1.96–2.42 Å, 0 to 1 Na at 2.21–3.04 Å, 0 to 1 S at 1.43–1.49 Å, 0 to 1 Al at 1.71–2.33 Å
Volume 445.4 Å³ per formula unit, formation energy -1730 kcal/mol

---

### Na2Al4In4SiS11O48
Space group P1 (No. 1), 210 atoms in the conventional cell
Cell: a = 8.229 Å, b = 14.182 Å, c = 22.230 Å, α = 89.88 °, β = 89.79 °, γ = 89.87 °
Na: neighbours 5 to 7 O at 2.23–3.01 Å
Al: neighbours 6 O at 1.71–1.98 Å
In: neighbours 6 to 7 O at 1.96–2.96 Å
Si: neighbours 4 O at 1.59–1.63 Å
S: neighbours 4 O at 1.44–1.50 Å
O: neighbours 0 to 1 S at 1.44–1.50 Å, 0 to 1 Al at 1.71–1.98 Å, 0 to 2 In at 1.96–2.96 Å, 0 to 1 Na at 2.23–3.01 Å, 0 to 1 Si at 1.59–1.63 Å
Volume 864.8 Å³ per formula unit, formation energy -3233 kcal/mol

---

### Na14Al4In4Si7S5O48
Space group P1 (No. 1), 246 atoms in the conventional cell
Cell: a = 8.782 Å, b = 15.293 Å, c = 21.619 Å, α = 90.04 °, β = 90.20 °, γ = 90.26 °
Na: neighbours 6 to 8 O at 2.19–3.04 Å
Al: neighbours 5 to 6 O at 1.77–2.33 Å
In: neighbours 6 O at 2.00–2.45 Å
Si: neighbours 4 O at 1.60–1.67 Å
S: neighbours 4 O at 1.45–1.49 Å
O: neighbours 0 to 1 Si at 1.60–1.67 Å, 0 to 1 Al at 1.77–2.33 Å, 0 to 4 Na at 2.19–3.04 Å, 0 to 1 S at 1.45–1.49 Å, 0 to 1 In at 2.00–2.45 Å
Volume 967.8 Å³ per formula unit, formation energy -4595 kcal/mol


Relaxed crystal structure (calculated, machine-learned potential, ±0.03 eV/atom)

BaDyFe4O7
Space group F-43m (No. 216), 52 atoms in the conventional cell
Cell: a = 8.987 Å
Ba ×4; neighbours 12 O at 3.18 Å
Dy ×4; neighbours 6 O at 2.23 Å
Fe ×16; neighbours 4 O at 1.93–2.02 Å
O ×24; neighbours 2 Fe at 1.93 Å, 1 Dy at 2.23 Å, 2 Ba at 3.18 Å
O ×4; neighbours 4 Fe at 2.02 Å
Volume 181.4 Å³ per formula unit, formation energy -2.176 eV/atom

Relaxed crystal structures (±0.04 eV/atom)

### Ba3DyFeUO9
Space group P1 (No. 1), 30 atoms in the conventional cell
Cell: a = 6.008 Å, b = 6.078 Å, c = 15.932 Å, α = 84.02 °, β = 87.06 °, γ = 61.67 °
Ba ×1 at 0.3347 0.3566 0.0714; neighbours 10 O at 2.58–3.63 Å
Ba ×1 at 0.6630 0.6805 0.1777; neighbours 6 O at 2.50–2.73 Å
Ba ×1 at 0.6607 0.6602 0.4347; neighbours 11 O at 2.53–3.60 Å
Ba ×1 at 0.0086 0.9897 0.2588; neighbours 9 O at 2.69–3.52 Å
Ba ×1 at 0.3044 0.4045 0.8220; neighbours 6 O at 2.55–2.89 Å
Ba ×1 at 0.6815 0.7168 0.9284; neighbours 9 O at 2.61–3.62 Å
Dy ×1 at 0.9166 0.0681 0.6709; neighbours 6 O at 2.24–2.41 Å
Dy ×1 at 0.3598 0.3811 0.5889; neighbours 6 O at 2.22–2.38 Å
U ×1 at 0.9987 0.0351 0.0037; neighbours 6 O at 2.05–2.11 Å
U ×1 at 0.3335 0.3160 0.3488; neighbours 6 O at 2.03–2.21 Å
Fe ×1 at 0.7477 0.6506 0.6855; neighbours 4 O at 1.88–1.97 Å
Fe ×1 at 0.9694 0.0141 0.4815; neighbours 4 O at 1.87–1.94 Å
O ×1 at 0.7376 0.9344 0.0566; neighbours 1 U at 2.05 Å, 4 Ba at 2.50–3.63 Å
O ×1 at 0.4486 0.1376 0.2414; neighbours 1 U at 2.03 Å, 4 Ba at 2.73–3.16 Å
O ×1 at 0.2351 0.8200 0.1069; neighbours 1 U at 2.11 Å, 4 Ba at 2.57–3.57 Å
O ×1 at 0.9847 0.5598 0.2977; neighbours 1 U at 2.06 Å, 4 Ba at 2.58–3.52 Å
>>>

Request:
Write out the line before this that has "0.9284; neighbours".

Reply:
Ba ×1 at 0.6815 0.7168 0.9284; neighbours 9 O at 2.61–3.62 Å